Friday, March 29, 2013

Food Stamps Show Real State of the Economy

If the Great Recession ended in 2009, and the economy is so much better, then why are government assistance rolls going through the roof?

The short answer is that the economy is still awful, media cheerleading notwithstanding, and unemployment is still rampant. Businesses are wrestling with Obamacare and are reluctant to expand. The official unemployment number is just below 8 percent, but the real number, which includes people who have given up looking for jobs or are working part-time while looking for work, is closer to 15 percent.

The increases in public assistance have been truly stunning. Enrollment in food stamps, the Supplemental Nutrition Assistance Program (SNAP) has risen 70 percent since 2008, when 28.2 million collected food stamps. Now, nearly 48 million people get food stamps – 1 in every seven Americans.

Nearly two million people have been added to Social Security Disability. It’s what many people go on when their unemployment benefits run out. Medicaid, the medical insurance program for the poor, has exploded from 45 million recipients in 2008 to 54 million.

Another reason for the boom in federal and state assistance is that the Obama Administration has been loosening requirements to get more people enrolled.  Seeing a new flow of cash from Washington, many states have gone along. 

In 2009, 17 states and territories eased eligibility requirements, “in some cases waiving any policy that restricted the assets a family could retain,” the Wall Street Journal reports. “The change didn’t mean the majority of SNAP beneficiaries had large savings accounts. Rather, it meant that states were no longer checking, according to state guidelines and program officials.”

Remember how government pressure to virtually abandon eligibility requirements for mortgage loans induced millions of people to borrow money they could not hope to pay back? When the housing bubble burst and crashed the stock market in 2008, it sucked billions out of people’s life savings that were tied to stocks. 

Now, even as the economy is sputtering, the federal government is pumping up another huge bubble of debt, with taxpayers directly on the hook.

The trend toward making more people dependent on government aid –and expanding a reliable liberal voting bloc – is no accident. The Obama Administration has been aggressively pursuing this, even buying advertising to get people to sign up for various programs, especially food stamps.

As the Journal puts it, “by expanding the pool of potential applicants, they [government officials] are redrawing the landscape of government assistance.”

At the same time, they are accomplishing what Barack Obama promised five days before his inauguration in 2009:  “fundamentally transforming the United States of America.”

The only force capable of stopping this transformation of America from a self-governing republic into a socialist welfare state is the renewed energy and commitment of America’s Tea Parties.  Fearing retribution, several liberal U.S. senators have already announced that they won’t run for re-election in 2014.

They probably don’t want to have to explain why they backed Obamacare, which by then will be exposed as the expensive, dangerous monstrosity that gave birth to the Tea Party opposition – and will fuel another uprising in 2014.

--Robert Knight for  March 28, 2013

Thursday, March 14, 2013

Paul and Cruz on a Roll

Tea Party favorites made some sizable waves in Washington over the past few days. Sen. Rand Paul (R-KY) gave a Jimmy Stewart-style filibuster on March 6 against the nomination of John Brennan to head the CIA.

Mr. Paul would not permit a full Senate vote [Brennan was later confirmed 63-34] until the Obama Administration clarified its policies regarding the government targeting people within U.S. borders with "lethal force, such as a drone strike ... and without trial."

After 13 hours, and with some help mostly from fellow Tea Party Sen. Ted Cruz (R-TX), Sen. Paul drew a statement from Attorney General Eric H. Holder, Jr. that it would, indeed, be illegal for the federal government to use such drones inside America’s borders.

In American Thinker, Jonathon Moseley first noted that establishment Republican Sen. John McCain (R-AZ) denounced Sens. Paul and Cruz as “wackobirds.” Then Mr. Moseley put his finger on what it was really all about:

“First, no, it was not about drones -- not primarily. It was about the Obama administration arrogantly refusing to give a straight answer to questions from the U.S. Congress. In the ‘Fast and Furious’ and Benghazi scandals, Eric Holder and Barack Obama got away with murder. But this time, when challenged, Obama backed down.

“For a month and a half, the Obama Administration chose to give Rand Paul or Ted Cruz evasive answers. That conspicuous disrespect has been typical from Obama's team. That's what the fight was really about. Sometimes people use proxy issues to fight about a deeper principle.

Unrelated to the piece above, numbers from a calculation:
Reactions of solids, 0 K (calculated)

3 Rb2O + 2 LaI3 = 6 RbI + La2O3   -352 ± 7 kcal/mol
ZnI2 + CdTe = ZnTe + CdI2   -1 ± 3 kcal/mol
4 GaN + 3 HfI4 = 4 GaI3 + Hf3N4   -18 ± 18 kcal/mol
4 CsBr + HfF4 = 4 CsF + HfBr4   146 ± 2 kcal/mol
3 BeO + 2 GaF3 = 3 BeF2 + Ga2O3   -24 ± 5 kcal/mol
Rb2Te + MgI2 = 2 RbI + MgTe   -40 ± 4 kcal/mol
-- end --

“Some ask, ‘What did the filibuster really accomplish?’ This: You will answer questions from Congress, Mr. President.”

On March 13, Sen. Cruz forced the full Senate to vote on an amendment to the Continuing Resolution that would have defunded the Affordable Care Act, better known as Obamacare. On a straight party-line vote, the Democratically-controlled Senate voted 52 to 45 to reject the measure.

The next day, Sen. Cruz lectured gun control advocate Sen. Dianne Feinstein (D-Calif.) on the Second Amendment while criticizing her sweeping proposal to ban “assault weapons.”

Mr. Cruz compared selective enforcement of the Second Amendment with selective enforcement of the First Amendment’s freedom of speech and the Fourth Amendment’s freedom against unreasonable searches.  Clearly miffed, Sen. Feinstein informed Sen. Cruz that “I’m not a first grader,” and that she’d been in the Senate long enough that she didn’t need lectures from him. 

Unfazed, Sen. Cruz continued to ask her questions, at which point Sen. Patrick Leahy (D-VT) interjected a comment about the Texas state School Board “banning” books, something they didn’t do in Vermont, he said.

What follows is a table of results that someone left in the text.
+++
# Crystal structures of AgSO4 (computed, ±0.9 kcal/mol)

A) P-1, 78.3 Å³ per formula unit, relative energy 0.8 kcal/mol; a = 4.601 Å, b = 4.709 Å, c = 8.101 Å, α = 74.2 °, β = 84.1 °, γ = 68.0 °
   Ag: 4 O at 2.10–2.14 Å
   S: 4 O at 1.47–1.48 Å
   O: 1 S at 1.47–1.48 Å, 1 Ag at 2.10–2.14 Å
B) C2/c, 75.7 Å³ per formula unit, relative energy 0.0 kcal/mol; a = 12.856 Å, b = 13.582 Å, c = 9.384 Å, β = 132.3 °
   Ag: 4 O at 2.10–2.14 Å
   S: 4 O at 1.47 Å
   O: 1 S at 1.47 Å, 1 Ag at 2.10–2.14 Å
C) P2_1/c, 73.9 Å³ per formula unit, relative energy 3.7 kcal/mol; a = 15.098 Å, b = 7.512 Å, c = 10.458 Å, β = 94.6 °
   Ag: 5 to 6 O at 2.07–2.72 Å
   S: 4 O at 1.42–1.54 Å
   O: 1 S at 1.42–1.54 Å, 0 to 2 Ag at 2.07–2.72 Å


# Mixtures of solids and their lowest-energy products at 0 K

Ag2S + OsS2: no products of lower energy found
TiBr4 + 4 Rb ⟶ Ti + 4 RbBr   -227 ± 4 kcal/mol
SiO2 + W: no products of lower energy found
Nd2Te3 + TiTe2: no products of lower energy found
Gd2O3 + Pm: no products of lower energy found
OsCl4 + CeCl3: no products of lower energy found


2 Ag2S + Ru -> 4 Ag + RuS2   -34 ± 6 kcal/mol
2 CoO + 4 MgO -> Mg3CoO4 + MgCoO2   -1 ± 5 kcal/mol
PrF3 + Tb: no products of lower energy found
SrI2 + RhI3: no products of lower energy found


# Reactions of solids, 0 K

Ag2S + 5 Ce2S3 -> 2 AgCe5S8   0.24 ± 0.6 eV
2 Ta2O5 + BaO -> BaTa4O11   -2.18 ± 0.3 eV


# Relaxed crystal structures (±1.2 kcal/mol per atom)

### Ag2SO2
Space group P1 (No. 1), 20 atoms in the conventional cell
Cell: a = 5.924 Å, b = 7.254 Å, c = 8.424 Å, α = 111.00 °, β = 104.77 °, γ = 100.80 °
Ag ×1 at 0.8658 0.6354 0.0395; neighbours 3 Ag at 2.71–3.06 Å
Ag ×1 at 0.2438 0.5342 0.2623; neighbours 3 O at 2.38–2.52 Å
Ag ×1 at 0.4973 0.2843 0.7313; neighbours 3 O at 2.39–2.50 Å, 1 Ag at 2.72 Å
Ag ×1 at 0.5592 0.3621 0.1119; neighbours 2 O at 2.36 Å
Ag ×1 at 0.3417 0.6021 0.9682; neighbours 2 Ag at 2.95–3.06 Å
Ag ×1 at 0.6726 0.8067 0.3144; neighbours 2 O at 2.45–2.56 Å
Ag ×1 at 0.8869 0.5189 0.7016; neighbours 2 O at 2.47–2.65 Å, 2 Ag at 2.71–2.72 Å
Ag ×1 at 0.9537 0.2590 0.8839; neighbours 2 O at 2.35–2.37 Å
S ×1 at 0.9672 0.1706 0.3628; neighbours 2 O at 1.50 Å, 1 S at 2.29 Å
S ×1 at 0.2162 0.0023 0.2432; neighbours 2 O at 1.49 Å, 1 S at 2.29 Å
S ×1 at 0.4905 0.7708 0.7518; neighbours 2 O at 1.49–1.50 Å, 1 S at 2.29 Å
S ×1 at 0.1180 0.8184 0.6495; neighbours 2 O at 1.50 Å, 1 S at 2.29 Å
O ×1 at 0.9078 0.2799 0.2435; neighbours 1 S at 1.50 Å, 2 Ag at 2.37 Å
O ×1 at 0.2713 0.0972 0.1221; neighbours 1 S at 1.49 Å, 1 Ag at 2.36 Å
O ×1 at 0.6556 0.9856 0.8728; neighbours 1 S at 1.49 Å, 1 Ag at 2.35 Å
O ×1 at 0.1334 0.3275 0.5506; neighbours 1 S at 1.50 Å, 2 Ag at 2.45–2.47 Å
O ×1 at 0.1759 0.0488 0.7499; neighbours 1 S at 1.50 Å, 2 Ag at 2.37–2.39 Å
O ×1 at 0.4350 0.0619 0.4087; neighbours 1 S at 1.50 Å, 2 Ag at 2.50–2.56 Å
O ×1 at 0.5463 0.6764 0.5818; neighbours 1 S at 1.50 Å, 2 Ag at 2.52–2.65 Å
O ×1 at 0.0617 0.7577 0.4501; neighbours 1 S at 1.50 Å, 2 Ag at 2.45 Å
Volume 77.7 Å³ per formula unit, formation energy -59 kcal/mol

### Sc2CoGe2
Space group C2/m (No. 12), 20 atoms in the conventional cell
Cell: a = 9.958 Å, b = 4.012 Å, c = 9.551 Å, β = 117.94 °
Sc ×4 at 0.4970 0.5000 0.6692; neighbours 7 Ge at 2.75–3.16 Å, 4 Co at 2.87–2.95 Å, 7 Sc at 3.26–4.01 Å
Sc ×4 at 0.8178 0.0000 0.8918; neighbours 6 Ge at 2.72–2.90 Å, 2 Co at 3.04 Å, 9 Sc at 3.23–4.01 Å
Co ×4 at 0.2226 0.5000 0.3641; neighbours 4 Ge at 2.31–2.44 Å, 6 Sc at 2.87–3.04 Å, 2 Co at 3.12 Å
+++
The text goes on here.

It’s a lively exchange and perhaps most notable for freshman Sen. Cruz’s tenacity in pursuing his point. Click here to see a 6-minute video of the exchange.

--Robert Knight for  March 14, 2013

Thursday, March 7, 2013

No Tours, No Tax-Funded Tee-Offs?

Not everyone in Congress is cowed by the media-protected White House’s hysteria over Sequestration cuts.  

After the Obama Administration announced that the White House would be closed to tours due to budget cuts, Rep. Louie Gohmert, Texas Republican, introduced an amendment barring taxpayers from being dunned to pay for more of Barack Obama’s expensive golfing trips until the ban on White House tours is lifted.

“None of the funds made available by a division of this Act may be used to transport the President to or from a golf course until public tours of the White House resume,” Gohmert’s amendment to the continuing resolution to fund the government reads.

The House Republican leadership, however, declined to support Mr. Gohmert’s measure. The House Rules Committee adopted a closed rule, so it meant that Mr. Gohmert’s amendment would not be considered on the floor of the House.

Not surprisingly, some in the media were not impressed by Mr. Gohmert’s creativity, as revealed by the website.

On MSNBC, host Martin Bashir asked NBC News correspondent Luke Russert this question:

 “Doesn’t this reveal the petty and personal nature of Republican opposition to this president?”

“Well, I think it reveals a sort of pettiness on both sides,” Russert opined.

“How is it petty by the president to apply the sequester since it’s something that he didn’t want but it’s been imposed?” Bashir pressed.

“Because the idea, Martin, is by putting that forward that there would be no more tours of the White House, who does that stick it to? That really sticks it to rank-and-file congressmen, who ordinarily would promise those types of tours to their constituents,” Russert insisted.

“It sticks it to the public!” Bashir shot back. “And it’s the public who are being injured by the sequester.”

In MSNBC’s world, Barack Obama, who, as Bob Woodward reminded us, originated the sequester, has nothing to do with the sequester. Anyone who counters the White House’s bald-faced attempts to scare the public with unnecessary cuts is “petty.”

For much of the media, this kind of spin is par for the course.
--Robert Knight for Tea Party Unity (March 7, 2013)

Tuesday, March 5, 2013

Curing the GOP's Infection

Comedian Bill Cosby apparently has implied that if you don’t support Barack Obama, you’re a racist.  This comes as something of a shock, since Mr. Cosby over his long career generally has avoided making political gaffes.

Nonetheless, it’s instructive to revisit one of his best loved routines – “Tonsils.”

Mr. Cosby relates how the doctor explained the need for surgery when he was a young boy. “Your tonsils guard your throat,” the doc says. “They have hand grenades, bazookas, and anything bad that comes into your mouth they fight it off. In your case, your tonsils have lost the war. As a matter of fact, they’ve gone so far as to join the other side, and they’re going to kill you….”

Watching the Republican Party establishment wage war on the Tea Parties and social conservatives, it feels a lot like Mr. Cosby’s scenario.  If the GOP abandons its commitment to traditional values in pursuit of the ever-transient “youth vote,” it will become the equivalent of infected tonsils. The party will cease to be an effective voice against moral and fiscal collapse, and will help facilitate America’s demise.

More than 100 GOP establishment figures have joined a Supreme Court brief against California’s voter-approved constitutional amendment defining marriage as the union of one man and one woman. 

What follows is calculated results that someone left in the page.
'''
Crystal structure (computed, from a machine-learned potential, ±5 kJ/mol per atom)

### SnSb
Space group P4/mmm (No. 123), 2 atoms in the conventional cell
Cell: a = 3.034 Å, c = 6.078 Å
Sn ×1 at 0.0000 0.0000 0.0000; neighbours 4 Sn at 3.03 Å, 2 Sb at 3.04 Å
Sb ×1 at 0.0000 0.0000 0.5000; neighbours 4 Sb at 3.03 Å, 2 Sn at 3.04 Å
Volume 56.0 Å³ per formula unit, formation energy 7 kJ/mol
Same arrangement of atoms: InSb, CdTe, GaP

-----

## Crystal structures (computed, from a machine-learned potential, ±0.03 eV/atom)

### K2AgYBr6
Space group Fm-3m (No. 225), 40 atoms in the conventional cell
Cell: a = 11.050 Å
K ×8 at 0.2500 0.7500 0.2500; neighbours 12 Br at 3.91 Å
Y ×4 at 0.0000 0.0000 0.5000; neighbours 6 Br at 2.74 Å
Ag ×4 at 0.0000 0.0000 0.0000; neighbours 6 Br at 2.78 Å
Br ×24 at 0.2516 0.5000 0.5000; neighbours 1 Y at 2.74 Å, 1 Ag at 2.78 Å, 4 K at 3.91 Å
Volume 337.3 Å³ per formula unit, formation energy −1.721 eV/atom
Same arrangement of atoms: K2AgPrI6, Ca2AlVO6, Cs2TlInI6, Sr2TbZrO6

### Ag2MgBr2O4
Space group P1 (No. 1), 9 atoms in the conventional cell
Cell: a = 3.609 Å, b = 4.284 Å, c = 11.240 Å, α = 93.45 °, β = 90.36 °, γ = 90.20 °
Mg ×1 at 0.7985 0.3726 0.1348; neighbours 4 O at 1.94–2.00 Å, 1 Br at 2.78 Å
Ag ×1 at 0.8045 0.6603 0.6175; neighbours 5 Br at 2.79–2.82 Å
Ag ×1 at 0.3033 0.1353 0.3709; neighbours 1 O at 2.47 Å, 5 Br at 2.77–2.97 Å
Br ×1 at 0.3058 0.1661 0.6358; neighbours 5 Ag at 2.79–2.97 Å
Br ×1 at 0.8030 0.6432 0.3659; neighbours 5 Ag at 2.77–2.84 Å, 1 Mg at 2.78 Å
O ×1 at 0.7795 0.0956 0.9214; neighbours 1 O at 1.21 Å
O ×1 at 0.2986 0.5163 0.1035; neighbours 1 O at 1.58 Å, 2 Mg at 1.94 Å
O ×1 at 0.8589 0.8280 0.8940; neighbours 1 O at 1.21 Å
O ×1 at 0.2979 0.1789 0.1526; neighbours 1 O at 1.58 Å, 2 Mg at 2.00 Å, 1 Ag at 2.47 Å
Volume 173.5 Å³ per formula unit, formation energy −0.637 eV/atom

-----

Mixtures of solids and their lowest-energy products at 0 K (calculated)

2 Tl2Te3 + Sc2Te3 = 3 Te + 2 TlTe + 2 ScTlTe2
Formation energies (kcal/mol): Tl2Te3 -19.4; Sc2Te3 -165.0; Te 0.0; TlTe -9.8; ScTlTe2 -95.7.
ΔE = 3×(0.0) + 2×(-9.8) + 2×(-95.7) − 2×(-19.4) − 1×(-165.0) ≈ -7 ± 13 kcal/mol

ZnBr2 + Sr = Zn + SrBr2
Formation energies (kcal/mol): ZnBr2 -77; Sr 0; Zn 0; SrBr2 -170.
ΔE = 1×(0) + 1×(-170) − 1×(-77) − 1×(0) = -93 ± 1.8 kcal/mol

TlF + Na = Tl + NaF
Formation energies (kcal/mol): TlF -78; Na 0; Tl 0; NaF -138.
ΔE = 1×(0) + 1×(-138) − 1×(-78) − 1×(0) = -60 ± 1.4 kcal/mol

RuSe2 + 2 In = Ru + 2 InSe
Formation energies (kcal/mol): RuSe2 -39; In 0; Ru 0; InSe -29.
ΔE = 1×(0) + 2×(-29) − 1×(-39) − 2×(0) = -19 ± 4 kcal/mol

2 Hg2F2 + SnF2 = 3 Hg + HgSnF6
Formation energies (kcal/mol): Hg2F2 -117; SnF2 -163; Hg 0; HgSnF6 -416.
ΔE = 3×(0) + 1×(-416) − 2×(-117) − 1×(-163) = -19 ± 5 kcal/mol

3 TiO2 + 4 Lu = 3 Ti + 2 Lu2O3
Formation energies (kcal/mol): TiO2 -226.8; Lu 0.0; Ti 0.0; Lu2O3 -458.3.
ΔE = 3×(0.0) + 2×(-458.3) − 3×(-226.8) − 4×(0.0) ≈ -236 ± 6 kcal/mol


Al2Te3 + 6 Na -> 2 Al + 3 Na2Te   -165 ± 10 kcal/mol
BeS + MoS2: no products of lower energy found
Cs2Te + Zr: no products of lower energy found
KBr + SbBr3: no products of lower energy found
TbN + HoN: no products of lower energy found
Tb2Se3 + MoSe2: no products of lower energy found
ThF4 + Nb: no products of lower energy found
SmF3 + CeF4: no products of lower energy found
Sm2Se3 + Nd -> NdSe + 2 SmSe   -57 ± 5 kcal/mol
CaI2 + Eu -> Ca + EuI2   -5 ± 1.8 kcal/mol


GaN + CrN: no products of lower energy found
'''

The Republicans who signed the brief are infected tonsils. The Tea Parties and other traditionalist Americans already suspect the GOP, as currently constituted, will not effectively resist the Democrats’ relentless leftwing agenda.  By failing to slow down the madness of ObamaCare, gun control, out-of-control spending, unconstitutional appointments, bizarre nominees, unvetted “czars,” and incentives for more illegal immigration, Republican leaders resemble worn-down speed bumps. In some cases, potholes.

Last Thursday, 87 House Republican tonsils, perhaps terrified of “war on women” rhetoric, helped Democrats reauthorize a Senate-expanded Violence Against Women Act (VAWA), a piggy bank for the Left.  As Phyllis Schlafly notes, “VAWA has somehow ducked accountability for the nearly a billion dollars a year it doles out to radical feminist organizations.”

Other developments, such as ObamaCare’s abortifacient mandate, are testing whether America will succumb to such extreme political correctness that it will extinguish the right of conscience.  This assault on sanity and liberty could be blunted if the party of Abraham Lincoln found its voice. But too many in the GOP are scared of the media or listening to “conservative” pundits who tell them to be more like Democrats. 

--Robert Knight in The Washington Times, March 4, 2013